July 1, 1880 Thursday

July 118 Sunday – Sam wrote sometime between these dates from Elmira to Charles Eliot Norton (1827–1908). Norton was an American educator, writer, and editor who founded the Nation (1865). Sam declined an invitation to some event for the arts and sciences. He wrote,

<<<
# Mixtures of solids and their lowest-energy products at 0 K (computed)

ThO2 + BeO: no products of lower energy found

3 SnI4 + 4 Er ⟶ 3 Sn + 4 ErI3
Formation energies (kcal/mol): SnI4 −49; Er 0; Sn 0; ErI3 −139.
ΔE = 3×(0) + 4×(−139) − 3×(−49) − 4×(0) = −409 ± 9 kcal/mol

3 ZrI4 + 4 Tl ⟶ 4 TlI + ZrI2 + 2 ZrI3
Formation energies (kcal/mol): ZrI4 −119.1; Tl 0.0; TlI −29.5; ZrI2 −71.9; ZrI3 −101.1.
ΔE = 4×(−29.5) + 1×(−71.9) + 2×(−101.1) − 3×(−119.1) − 4×(0.0) ≈ −35 ± 9 kcal/mol

* * *

# Crystal structures of ThO2 (±1.9 kJ/mol)

A) Pnma, 40.3 Å³ per formula unit, relative energy 36.6 kJ/mol; a = 6.120 Å, b = 3.727 Å, c = 7.063 Å
   Th (0.750, 0.250, 0.397): 9 O at 2.33–2.87 Å
   O (0.639, 0.250, 0.075): 4 Th at 2.35–2.39 Å
   O (0.480, 0.750, 0.340): 5 Th at 2.33–2.87 Å
B) Fm-3m, 43.2 Å³ per formula unit, relative energy 0.0 kJ/mol; a = 5.568 Å
   Th (0.000, 0.000, 0.500): 8 O at 2.41 Å
   O (0.250, 0.750, 0.250): 4 Th at 2.41 Å

-----

## Ternary iodides from TcI4 and iodides of the alkali metals (calculated, ±0.07 eV)

element: K, Rb, Cs
reaction: 2 KI + TcI4 → K2TcI6, 2 RbI + TcI4 → Rb2TcI6, 2 CsI + TcI4 → Cs2TcI6
reaction energy per formula unit formed (eV): -0.14, -0.33, -0.69
change in volume (%): -2.1, -4.7, 1.1

---

## Ternary iodides from ZnI2 and iodides of the alkali metals (±0.05 eV)

| element | reaction | energy per formula unit of product (eV) | change in volume (%) |
| --- | --- | --- | --- |
| Li | 2 LiI + ZnI2 = Li2ZnI4 | 0.02 | -8.6 |
| K | 2 KI + ZnI2 = K2ZnI4 | -0.03 | -0.2 |
| Rb | 2 RbI + ZnI2 = Rb2ZnI4 | -0.19 | -2.0 |
| Cs | 2 CsI + ZnI2 = Cs2ZnI4 | -0.28 | 7.7 |

---

## I2 polymorphs (±1.3 kJ/mol)

1) I4/mmm, 73.3 Å³ per formula unit, relative energy 31.0 kJ/mol; a = 3.193 Å, c = 7.190 Å
   I (0.000, 0.000, 0.000): 4 I at 3.19 Å

2) Cmce, 80.3 Å³ per formula unit, relative energy 0.0 kJ/mol; a = 7.063 Å, b = 4.746 Å, c = 9.581 Å
   I (0.500, 0.159, 0.118): 1 I at 2.73 Å

3) Immm, 76.3 Å³ per formula unit, relative energy 24.2 kJ/mol; a = 2.949 Å, b = 3.647 Å, c = 7.089 Å
   I (0.000, 0.000, 0.000): 2 I at 2.95 Å

4) C2/m, 76.4 Å³ per formula unit, relative energy 24.2 kJ/mol; a = 4.678 Å, b = 7.092 Å, c = 2.948 Å, β = 128.7 °
   I (0.000, 0.000, 0.000): 2 I at 2.95 Å

5) Immm, 76.4 Å³ per formula unit, relative energy 24.2 kJ/mol; a = 2.949 Å, b = 3.654 Å, c = 7.092 Å
   I (0.000, 0.500, 0.000): 2 I at 2.95 Å

---

## T3I (P6_3/mmc), T = Ce, Pr, Nd, Pm and Sm (±0.7 kcal/mol per atom)

compound: Ce3I, Pr3I, Nd3I, Pm3I, Sm3I
a (Å): 6.784, 6.855, 6.825, 6.819, 6.907
c (Å): 5.659, 5.716, 5.698, 5.697, 5.783
T–I distance (Å): 3.39, 3.43, 3.41, 3.41, 3.45
formation energy from the elements (kcal/mol): -27, -20, -19, -18, -19
>>>

“…just about the middle of August (if we have luck) I shall be called upon to take upon myself the office of superintending a wet nurse, or of preparing condensed milk for a nursing-bottle” [MTLE 5: 133].

Livy was due to deliver in mid-August.

July 1 Thursday – Sam listed book sales from July 1, 1879 to July 1 1880 in his notebook:

Innocents Abroad 3,182 – Roughing It 2,466 – Gilded Age 1,700 – Tom Sawyer 3,186 – Sketches – 1,518 – Tramp Abroad from March 1, 1880 to July 1, same year – 47, 563 [MTNJ 2: 428]. Note: Items listed down the page, not as shown.

Bills/receipts/invoices from Hartford merchants:

William H. Bulkeley, dry goods, $148.81 for Clemens purchases on: Apr. 9, 22, 26, 28, 31, June 4, 10, 11, 12; sent a corrected bill forwarding $148.81 adding purchases June 12, 14 for gloves, hose, misc. paid July 7Seyms & Co. $2.55 for butter on June 4, paid July 7John D. Fisk & Co., boots & shoes, $2.05 for child’s goods on Feb. 25McNary & Co., importing chemists & druggists, for Apr. 11, ½ doz. Champagne $14, Henry’s magnesia $1.25, paid Oct. 4J.G. Rathbun & Co., druggists & chemists, $21.55 for purchases Apr. 3, 9, 15, 23, May 5, 21, June 7, 10, 14: various salad oils, camphor, bottles & corks, linseed oil, ammonia, oxalic acid, etc., paid July 7James Ahern,  “practical plumber and gas fitter” $6.97 for Mar. 23, 29, May 20, June 1, 3; paid July 7Dr. C.A. Taft $64 for professional services from Jan. 1, 1880 to July 1, 1880Fred B. Edwards, “drugs, medicines, fancy goods” $1.50 for camphor & castor oil, paid July 7Haynes & Simmons, “fine boots, shoes & rubbers” $18.55 for May 5, June 1, 10, 11, 12, 23 — Sam wrote across bill:

“Gentlemen: you have made a mistake. This bill is paid but is not receipted. Yrs truly, SL Clemens”

Next comes a data listing. The page continues afterwards.
'''
ZrRh3B polymorphs (calculated, ±3 kJ/mol)

a) Pm-3m, 68.5 Å³ per formula unit, energy above the lowest 0.0 kJ/mol; a = 4.091 Å
   Zr (0.000, 0.000, 0.000): 12 Rh at 2.89 Å, 6 Zr at 4.09 Å
   B (0.500, 0.500, 0.500): 6 Rh at 2.05 Å
   Rh (0.000, 0.500, 0.500): 2 B at 2.05 Å, 8 Rh at 2.89 Å, 4 Zr at 2.89 Å
b) Cm, 68.8 Å³ per formula unit, energy above the lowest 63.6 kJ/mol; a = 9.130 Å, b = 3.924 Å, c = 4.069 Å, β = 109.3 °
   Zr (0.232, 0.000, 0.266): 12 Rh at 2.75–3.24 Å, 3 B at 2.75–2.88 Å, 4 Zr at 3.92–4.07 Å
   B (0.552, 0.000, 0.479): 5 Rh at 1.96–2.24 Å, 3 Zr at 2.75–2.88 Å
   Rh (0.479, 0.500, 0.490): 2 B at 2.08 Å, 8 Rh at 2.71–3.17 Å, 4 Zr at 2.75–3.24 Å
   Rh (0.262, 0.500, 0.817): 1 B at 1.96 Å, 7 Rh at 2.69–3.17 Å, 4 Zr at 2.75–2.93 Å
   Rh (0.475, 0.000, 0.948): 2 B at 2.04–2.24 Å, 7 Rh at 2.69–2.94 Å, 4 Zr at 2.91–3.01 Å

---

QRu3 (Pm-3m), Q = Tb, Dy, Tm and Lu (±1.2 kcal/mol per atom)

| compound | a (Å) | Q–Ru distance (Å) | formation energy from the elements (kcal/mol) |
| --- | --- | --- | --- |
| TbRu3 | 3.981 | 2.81 | 16 |
| DyRu3 | 4.002 | 2.83 | 18 |
| TmRu3 | 3.981 | 2.82 | 14 |
| LuRu3 | 3.966 | 2.80 | 11 |

---

Crystal structures (±0.07 eV per atom)

Ta2VRu
Space group Fm-3m (No. 225), 16 atoms in the conventional cell
Cell: a = 6.281 Å
Ta ×8 at 0.2500 0.7500 0.2500; neighbours 4 Ru at 2.72 Å, 4 V at 2.72 Å, 6 Ta at 3.14 Å
V ×4 at 0.5000 0.5000 0.5000; neighbours 8 Ta at 2.72 Å, 6 Ru at 3.14 Å
Ru ×4 at 0.0000 0.0000 0.0000; neighbours 8 Ta at 2.72 Å, 6 V at 3.14 Å
Volume 62.0 Å³ per formula unit, formation energy -1.18 eV per formula unit

---

TbRu3
Space group Pm-3m (No. 221), 4 atoms in the conventional cell
Cell: a = 3.981 Å
Tb ×1 at 0.0000 0.0000 0.0000; neighbours 12 Ru at 2.81 Å, 6 Tb at 3.98 Å
Ru ×3 at 0.0000 0.5000 0.5000; neighbours 8 Ru at 2.81 Å, 4 Tb at 2.81 Å
Volume 63.1 Å³ per formula unit, formation energy 0.69 eV per formula unit

---

Tb5Ru2
Space group C2/c (No. 15), 28 atoms in the conventional cell
Cell: a = 15.779 Å, b = 6.298 Å, c = 7.222 Å, β = 96.96 °
Tb ×8 at 0.0928 0.8863 0.9165; neighbours 4 Ru at 2.73–3.94 Å, 12 Tb at 3.44–4.01 Å
Tb ×8 at 0.2171 0.4207 0.8141; neighbours 3 Ru at 2.81–3.03 Å, 11 Tb at 3.40–4.01 Å
Tb ×4 at 0.0000 0.4181 0.7500; neighbours 4 Ru at 2.89–2.92 Å, 10 Tb at 3.40–3.79 Å
Ru ×8 at 0.1109 0.7105 0.5780; neighbours 9 Tb at 2.73–3.94 Å
Volume 178.1 Å³ per formula unit, formation energy -2.05 eV per formula unit

---

Tb3Ru
Space group Pnma (No. 62), 16 atoms in the conventional cell
Cell: a = 7.232 Å, b = 9.244 Å, c = 6.246 Å
Tb ×8 at 0.1770 0.5640 0.8352; neighbours 3 Ru at 2.83–3.22 Å, 11 Tb at 3.44–3.87 Å
Tb ×4 at 0.0401 0.7500 0.3665; neighbours 3 Ru at 2.72–3.84 Å, 12 Tb at 3.53–3.90 Å
Ru ×4 at 0.3834 0.7500 0.5464; neighbours 9 Tb at 2.72–3.84 Å
Volume 104.4 Å³ per formula unit, formation energy -1.06 eV per formula unit

---

TcRu
Space group P-6m2 (No. 187), 2 atoms in the conventional cell
Cell: a = 2.717 Å, c = 4.312 Å
Tc ×1 at 0.0000 0.0000 0.0000; neighbours 6 Ru at 2.67 Å, 6 Tc at 2.72 Å
Ru ×1 at 0.3333 0.6667 0.5000; neighbours 6 Tc at 2.67 Å, 6 Ru at 2.72 Å
Volume 27.6 Å³ per formula unit, formation energy -0.11 eV per formula unit

---

Ti2TcRu
Space group Fm-3m (No. 225), 16 atoms in the conventional cell
Cell: a = 6.146 Å
Ti ×8 at 0.2500 0.7500 0.2500; neighbours 4 Ru at 2.66 Å, 4 Tc at 2.66 Å, 6 Ti at 3.07 Å
Tc ×4 at 0.0000 0.5000 0.5000; neighbours 8 Ti at 2.66 Å, 6 Ru at 3.07 Å
'''
(end of the data)

D.H. Buell, jeweler $13.90, Apr. 2 “gong in clock $8.50, one 8 day clock $5.00; repl. pins, brush .40” paid; NoteDwight Buell is the man said to have initially interested Sam in the Paige typesetter. Ellen F. Hammond, MD for professional services Dec. 1879 to July 1, 1880 [MTP].

[calculated results, not part of this piece]
=====
Crystal structures (calculated, from a machine-learned potential, ±0.05 eV per atom)

YPdBi
Space group F-43m (No. 216), 12 atoms in the conventional cell
Cell: a = 6.603 Å
Y ×4 at 0.0000 0.5000 0.0000; neighbours 4 Pd at 2.86 Å, 6 Bi at 3.30 Å, 12 Y at 4.67 Å
Bi ×4 at 0.0000 0.5000 0.5000; neighbours 4 Pd at 2.86 Å, 6 Y at 3.30 Å
Pd ×4 at 0.2500 0.2500 0.7500; neighbours 4 Y at 2.86 Å, 4 Bi at 2.86 Å
Volume 72.0 Å³ per formula unit, formation energy -3.23 eV per formula unit
Same arrangement of atoms: LuPtSb, ErPtSb, KOsSn, PrPdBi

---

Li2MnC2O6
Space group Fdd2 (No. 43), 88 atoms in the conventional cell
Cell: a = 11.298 Å, b = 16.515 Å, c = 5.295 Å
Li ×16 at 0.7732 0.0846 0.0886; neighbours 4 O at 1.93–2.10 Å
Mn ×8 at 0.5000 0.0000 0.3801; neighbours 6 O at 2.13–2.28 Å
C ×16 at 0.7011 0.0980 0.5564; neighbours 3 O at 1.28 Å
O ×16 at 0.6755 0.0245 0.5043; neighbours 1 C at 1.28 Å, 1 Li at 1.94 Å, 1 Mn at 2.13 Å
O ×16 at 0.9475 0.1242 0.0338; neighbours 1 C at 1.29 Å, 2 Li at 1.95–2.10 Å, 1 Mn at 2.28 Å
O ×16 at 0.9787 0.1022 0.6300; neighbours 1 C at 1.28 Å, 1 Li at 1.93 Å, 1 Mn at 2.16 Å
Volume 123.5 Å³ per formula unit, formation energy -21.49 eV per formula unit

---

Na4Co2C4SO16
Space group P1 (No. 1), 54 atoms in the conventional cell
Cell: a = 9.606 Å, b = 9.617 Å, c = 9.691 Å, α = 90.13 °, β = 119.17 °, γ = 119.57 °
Na ×1 at 0.2430 0.0949 0.9090; neighbours 6 O at 2.31–2.62 Å
Na ×1 at 0.8236 0.6887 0.9111; neighbours 6 O at 2.29–2.50 Å
Na ×1 at 0.1575 0.5396 0.9412; neighbours 6 O at 2.25–2.97 Å
Na ×1 at 0.6948 0.1172 0.4504; neighbours 7 O at 2.22–2.83 Å
Na ×1 at 0.2487 0.1012 0.3338; neighbours 6 O at 2.31–2.46 Å
Na ×1 at 0.2750 0.6870 0.3680; neighbours 6 O at 2.25–2.46 Å
Na ×1 at 0.7627 0.3520 0.0932; neighbours 6 O at 2.36–2.54 Å
Na ×1 at 0.6056 0.8928 0.0675; neighbours 5 O at 2.25–2.62 Å
Co ×1 at 0.5054 0.5055 0.5058; neighbours 6 O at 1.97–2.05 Å
Co ×1 at 0.0108 0.0027 0.5062; neighbours 6 O at 1.94–2.05 Å
Co ×1 at 0.0033 0.5090 0.5088; neighbours 6 O at 1.92–2.06 Å
Co ×1 at 0.5069 0.5078 0.0063; neighbours 6 O at 2.04–2.13 Å
C ×1 at 0.4356 0.2895 0.7168; neighbours 3 O at 1.28 Å
C ×1 at 0.9300 0.7181 0.6487; neighbours 3 O at 1.28 Å
C ×1 at 0.9343 0.7236 0.2861; neighbours 3 O at 1.27–1.29 Å
C ×1 at 0.5762 0.3628 0.2895; neighbours 3 O at 1.28 Å
C ×1 at 0.4217 0.6427 0.7169; neighbours 3 O at 1.27 Å
C ×1 at 0.0809 0.2894 0.7196; neighbours 3 O at 1.27–1.29 Å
C ×1 at 0.0727 0.2923 0.3612; neighbours 3 O at 1.28–1.29 Å
C ×1 at 0.5792 0.7271 0.2999; neighbours 3 O at 1.27–1.29 Å
S ×1 at 0.7692 0.1408 0.8719; neighbours 4 O at 1.45–1.50 Å
S ×1 at 0.2554 0.8793 0.1311; neighbours 4 O at 1.47 Å
O ×1 at 0.5622 0.4023 0.8609; neighbours 1 C at 1.28 Å, 1 Co at 2.13 Å, 2 Na at 2.39–2.47 Å
O ×1 at 0.9657 0.8654 0.6531; neighbours 1 C at 1.28 Å, 1 Co at 2.00 Å, 1 Na at 2.42 Å
O ×1 at 0.2935 0.1480 0.6950; neighbours 1 C at 1.28 Å, 1 Co at 2.02 Å, 1 Na at 2.35 Å
O ×1 at 0.7894 0.6072 0.6563; neighbours 1 C at 1.28 Å, 1 Co at 2.00 Å, 1 Na at 2.40 Å
O ×1 at 0.4517 0.3133 0.5931; neighbours 1 C at 1.29 Å, 1 Co at 1.97 Å, 1 Na at 2.36 Å
O ×1 at 0.9057 0.3219 0.9426; neighbours 1 S at 1.45 Å, 2 Na at 2.30–2.54 Å
O ×1 at 0.6442 0.0835 0.9316; neighbours 1 S at 1.45 Å, 2 Na at 2.25–2.40 Å
O ×1 at 0.0435 0.6853 0.6476; neighbours 1 C at 1.28 Å, 1 Co at 1.92 Å
O ×1 at 0.0529 0.8675 0.4021; neighbours 1 C at 1.29 Å, 1 Co at 1.95 Å, 1 Na at 2.46 Å
O ×1 at 0.4587 0.3648 0.3160; neighbours 1 C at 1.28 Å, 1 Co at 2.00 Å, 1 Na at 2.41 Å
=====

Day By Day Acknowledgment

Mark Twain Day By Day was originally a print reference, meticulously created by David Fears, who has generously made this work available, via the Center for Mark Twain Studies, as a digital edition.